Saturday, October 31, 2009

My first meeting...kind of...

(simulation data from elsewhere)
____________
Polymorphs of K2CdCr2H4O10 (calculated, machine-learned potential, ±7 meV/atom)

a) P-1, 244.0 Å³ per formula unit, energy above the lowest 0 meV/atom
   K: 8 O at 2.73–2.96 Å
   Cr: 4 O at 1.62–1.67 Å
   Cd: 6 O at 2.25–2.29 Å
   H: 1 O at 0.98 Å
   O: 0 to 2 H at 0.98 Å, 0 to 1 Cd at 2.25–2.29 Å, 1 to 2 K at 2.73–2.96 Å, 0 to 1 Cr at 1.62–1.67 Å

b) P1, 228.8 Å³ per formula unit, energy above the lowest 409 meV/atom
   K: 8 to 9 O at 2.59–3.44 Å
   Cr: 6 O at 1.89–2.05 Å
   Cd: 6 O at 2.25–2.51 Å
   H: 1 O at 0.96 Å
   O: 0 to 1 H at 0.96 Å, 1 to 2 Cr at 1.89–2.05 Å, 0 to 4 K at 2.59–3.44 Å, 0 to 1 O at 1.49–1.53 Å, 0 to 1 Cd at 2.25–2.51 Å


Polymorphs of CsMg14Cd (±10 kJ/mol)

a) P-6m2, 400.6 Å³ per formula unit, energy above the lowest 15.9 kJ/mol; a = 6.541 Å, c = 10.812 Å
   Cs: 18 Mg at 3.27–4.59 Å
   Mg: 10 to 12 Mg at 3.11–3.48 Å, 0 to 3 Cs at 3.27–4.59 Å, 0 to 2 Cd at 3.12–3.27 Å
   Cd: 12 Mg at 3.12–3.27 Å

b) Pm, 402.7 Å³ per formula unit, energy above the lowest 0.0 kJ/mol; a = 6.513 Å, b = 10.807 Å, c = 6.523 Å, β = 118.7 °
   Cs: 14 Mg at 3.15–4.35 Å, 3 Cd at 3.42–4.81 Å
   Mg: 5 to 12 Mg at 2.90–3.43 Å, 0 to 1 Cd at 2.94–3.39 Å, 0 to 2 Cs at 3.15–4.35 Å
   Cd: 8 Mg at 2.94–3.39 Å, 3 Cs at 3.42–4.81 Å


Polymorphs of CsMg6Cd (±1.2 kcal/mol)

1) Pm, 255.3 Å³ per formula unit, relative energy 0.0 kcal/mol
   Cs: 1 to 2 Cd at 3.70–4.65 Å, 7 to 15 Mg at 3.87–4.76 Å, 4 Cs at 4.96–5.47 Å
   Mg: 0 to 2 Cd at 2.88–3.12 Å, 4 to 9 Mg at 3.01–3.43 Å, 0 to 4 Cs at 3.87–4.76 Å
   Cd: 7 to 9 Mg at 2.88–3.12 Å, 1 to 2 Cs at 3.70–4.65 Å

2) Pm, 257.6 Å³ per formula unit, relative energy 4.8 kcal/mol
   Cs: 11 Mg at 3.78–4.80 Å, 2 Cd at 4.16 Å, 4 Cs at 4.99–5.48 Å
   Mg: 0 to 2 Cd at 2.96–3.38 Å, 3 to 9 Mg at 3.01–3.27 Å, 0 to 4 Cs at 3.78–4.80 Å
   Cd: 9 Mg at 2.96–3.38 Å, 2 Cs at 4.16 Å
____________
Back to the text.

Apparently Halloween is not a huge day for people to join or attend a Weight Watchers meeting. Go figure. I am not sure if I like Weight Watchers in the digital age. I said I wanted to join and the receptionist said, "Is this your first time or have you been a member before?" I muttered under my breath, "I have been here before." She asked for my name, looked me up and cheerfully said, "We already have you in the system...we can just continue this file."

Drats. I wanted anonymity. I wanted a NEW file. I wanted a clean slate. I know I have been a member 26 separate times...but this time is different. I mean it receptionist lady with the mocking computer. Who convinced Weight Watchers the reams of paper was outdated? Those clipboards were what made you vintage....even retro. Deep breath. Moving on.

I sit down and the usual characters are there. You know them, too. The enthusiastic achiever who has never gained and is full of loud applause and weight loss cheer. The token guy who rules the roost because there is no other man within a two mile radius and he hit his goal weight twice as fast as the rest of the room. The oversharing expert who tells you that she hasn't been in 9 months but still lost and is upset because her fat sister got Lap-Band, gained all the weight back, and isn't journalling. If only her sister would journal. I summarized - that took 20 minutes of meeting time. Missing this week was the nursuing mother with the screaming child, the mother/daughter, husband/wife, and best friend regulars. Oh yes, what about me...I was there - the jaded but still hopeful rejoiner who sits, listens, and vows that this is the last time.

What did I get out of the meeting? That I need to follow the healthy guidelines and a great pumpkin smoothie recipe. I stopped by the store for some high demand, short supply pumpkin and enjoyed it with my tasty black bean burger. This smoothie is only 2 points and DELICIOUS.

[a data listing, not part of this piece]
~~~
Crystal structures (calculated, ±5 kJ/mol per atom)

Er2PdCu
Space group Fm-3m (No. 225), 16 atoms in the conventional cell
Cell: a = 6.850 Å
Er ×8 at 0.2500 0.7500 0.2500; neighbours 4 Pd at 2.97 Å, 4 Cu at 2.97 Å, 6 Er at 3.43 Å
Cu ×4 at 0.0000 0.0000 0.0000; neighbours 8 Er at 2.97 Å
Pd ×4 at 0.5000 0.0000 0.0000; neighbours 8 Er at 2.97 Å
Volume 80.4 Å³ per formula unit, formation energy -231 kJ/mol

RbCu3Er2S5
Space group Cmcm (No. 63), 44 atoms in the conventional cell
Cell: a = 3.928 Å, b = 13.811 Å, c = 16.271 Å
Rb ×4 at 0.5000 0.4338 0.2500; neighbours 9 S at 3.27–4.24 Å
Er ×8 at 0.0000 0.1914 0.0942; neighbours 6 S at 2.63–2.77 Å
Cu ×8 at 0.0000 0.4166 0.4619; neighbours 4 S at 2.36–2.51 Å
Cu ×4 at 0.5000 0.1516 0.2500; neighbours 4 S at 2.32–2.52 Å
S ×8 at 0.5000 0.3293 0.0693; neighbours 2 Cu at 2.36 Å, 3 Er at 2.68–2.77 Å, 1 Rb at 3.27 Å
S ×4 at 0.5000 0.2591 0.7500; neighbours 2 Cu at 2.32 Å, 2 Er at 2.63 Å, 3 Rb at 3.31–4.24 Å
S ×8 at 0.0000 0.4381 0.6151; neighbours 3 Cu at 2.37–2.52 Å, 2 Er at 2.68 Å, 2 Rb at 3.44 Å
Volume 220.7 Å³ per formula unit, formation energy -1598 kJ/mol

RbCu3Er2Se5
Space group Cmcm (No. 63), 44 atoms in the conventional cell
Cell: a = 4.093 Å, b = 14.346 Å, c = 16.860 Å
Rb ×4 at 0.0000 0.0620 0.7500; neighbours 9 Se at 3.39–4.43 Å
Er ×8 at 0.5000 0.3089 0.5938; neighbours 6 Se at 2.75–2.89 Å
Cu ×8 at 0.5000 0.0843 0.5312; neighbours 4 Se at 2.47–2.53 Å
Cu ×4 at 0.0000 0.3435 0.7500; neighbours 4 Se at 2.42–2.63 Å
Se ×8 at 0.5000 0.0599 0.3827; neighbours 3 Cu at 2.53–2.63 Å, 2 Er at 2.81 Å, 2 Rb at 3.50 Å
Se ×4 at 0.0000 0.2470 0.2500; neighbours 2 Cu at 2.42 Å, 2 Er at 2.75 Å, 3 Rb at 3.42–4.43 Å
Se ×8 at 0.5000 0.3307 0.4291; neighbours 2 Cu at 2.47 Å, 3 Er at 2.80–2.89 Å, 1 Rb at 3.39 Å
Volume 247.5 Å³ per formula unit, formation energy -1458 kJ/mol

Er2RuCu
Space group Fm-3m (No. 225), 16 atoms in the conventional cell
Cell: a = 6.743 Å
Er ×8 at 0.7500 0.7500 0.2500; neighbours 4 Ru at 2.92 Å, 4 Cu at 2.92 Å, 6 Er at 3.37 Å
Cu ×4 at 0.0000 0.5000 0.0000; neighbours 8 Er at 2.92 Å, 6 Ru at 3.37 Å
Ru ×4 at 0.0000 0.0000 0.0000; neighbours 8 Er at 2.92 Å, 6 Cu at 3.37 Å
Volume 76.7 Å³ per formula unit, formation energy -140 kJ/mol

-----

## Crystal structures (calculated, ±0.05 eV per atom)

CaZn3
Space group P6_3/mmc (No. 194), 8 atoms in the conventional cell
Cell: a = 6.473 Å, c = 4.412 Å
Ca ×2 at 0.3333 0.6667 0.7500; neighbours 12 Zn at 3.08–3.25 Å, 6 Ca at 4.34 Å
Zn ×6 at 0.2833 0.1417 0.7500; neighbours 6 Zn at 2.72–2.75 Å, 4 Ca at 3.08–3.25 Å
Volume 80.0 Å³ per formula unit, formation energy -0.59 eV per formula unit

Ca5Zn3
Space group I4/mcm (No. 140), 32 atoms in the conventional cell
Cell: a = 7.884 Å, c = 15.294 Å
Ca ×4 at 0.5000 0.5000 0.0000; neighbours 4 Zn at 3.16 Å, 8 Ca at 3.69 Å
Ca ×16 at 0.6704 0.1704 0.1474; neighbours 5 Zn at 3.22–3.32 Å, 10 Ca at 3.61–4.14 Å
Zn ×4 at 0.5000 0.5000 0.2500; neighbours 8 Ca at 3.32 Å
Zn ×8 at 0.3829 0.8829 0.5000; neighbours 1 Zn at 2.61 Å, 8 Ca at 3.16–3.27 Å
Volume 237.7 Å³ per formula unit, formation energy -1.17 eV per formula unit

---

### CeCd
Space group Pm-3m (No. 221), 2 atoms in the conventional cell
Cell: a = 3.844 Å
Ce ×1 at 0.0000 0.0000 0.0000; neighbours 8 Cd at 3.33 Å, 6 Ce at 3.84 Å
Cd ×1 at 0.5000 0.5000 0.5000; neighbours 8 Ce at 3.33 Å
Volume 56.8 Å³ per formula unit, formation energy -0.61 eV per formula unit
Same arrangement of atoms: SmTl, EuPb, GdIn, MgAc

### Ce2Cd17
~~~

Pumpkin Pie Smoothie

1/2 cup of skim milk
1/2 cup of pumpkin
1 packet Carnation Instant Breakfast Vanilla sugar-free drink packet
Pumpkin pie spice (to taste)
1 packet of Splenda

Blend together and enjoy!

Let's toast and drink to the LAST first meeting....

Day 1: The first step...

It has finally come - the first day of the last time I join Weight Watchers. This is IT people. I am slightly mortified to post these pictures. Oh goodness gracious. The first picture is what I would normally post - on Facebook, on a dating site, wherever a picture should be posted. Positioned perfectly - neck out, from above, chest up. Not bad, right?

Unfortunately, I can't edit like this in real life. Nope, I actually have to take my body places with me. I actually have a body even if no one online has seen it.

Brace yourselves people, here we go. The full body shot - without a jacket, flattering posture, or Photoshop. Ok people, guess where I put most of those 100 pounds......MY HIPS, THIGHS, and BUTT. I volunteered at an inner city outreach once and a kid walked behind me singing, "Too much booty in the pants." The hips don't lie.

The piece is interrupted here by numbers from a calculation:
/*
# Crystal structures (calculated, ±3 kJ/mol per atom)

### Na4Ga3NbSi3S3O24
Space group P1 (No. 1), 114 atoms in the conventional cell
Cell: a = 8.648 Å, b = 8.759 Å, c = 22.765 Å, α = 95.19 °, β = 90.98 °, γ = 119.23 °
Na: neighbours 4 to 7 O at 2.18–3.04 Å
Nb: neighbours 6 O at 1.83–2.20 Å
Ga: neighbours 4 to 5 O at 1.78–2.28 Å
Si: neighbours 4 O at 1.56–1.67 Å
S: neighbours 4 O at 1.43–1.53 Å
O: neighbours 0 to 1 Si at 1.56–1.67 Å, 0 to 1 Ga at 1.78–2.28 Å, 0 to 3 Na at 2.18–3.04 Å, 0 to 1 S at 1.43–1.53 Å, 0 to 1 Nb at 1.83–2.20 Å
Volume 498.3 Å³ per formula unit, formation energy -8413 kJ/mol

### Na6Ga3NbSi4S2O24
Space group P1 (No. 1), 120 atoms in the conventional cell
Cell: a = 8.680 Å, b = 8.780 Å, c = 21.741 Å, α = 88.64 °, β = 89.59 °, γ = 61.03 °
Na: neighbours 5 to 8 O at 2.21–2.99 Å
Nb: neighbours 6 O at 1.85–2.20 Å
Ga: neighbours 4 to 6 O at 1.78–2.19 Å
Si: neighbours 4 O at 1.58–1.68 Å
S: neighbours 4 O at 1.43–1.52 Å
O: neighbours 0 to 1 Si at 1.58–1.68 Å, 0 to 1 Ga at 1.78–2.19 Å, 0 to 3 Na at 2.21–2.99 Å, 0 to 1 S at 1.43–1.52 Å, 0 to 1 Nb at 1.85–2.20 Å
Volume 483.0 Å³ per formula unit, formation energy -9383 kJ/mol

### Na6Ga6Nb2Si5S7O48
Space group P1 (No. 1), 222 atoms in the conventional cell
Cell: a = 8.748 Å, b = 14.638 Å, c = 21.909 Å, α = 90.35 °, β = 90.83 °, γ = 90.26 °
Na: neighbours 5 to 8 O at 2.20–3.02 Å
Nb: neighbours 6 O at 1.79–2.23 Å
Ga: neighbours 4 to 6 O at 1.76–2.35 Å
Si: neighbours 4 O at 1.56–1.71 Å
S: neighbours 4 O at 1.42–1.54 Å
O: neighbours 0 to 1 Si at 1.56–1.71 Å, 0 to 1 Ga at 1.76–2.35 Å, 0 to 3 Na at 2.20–3.02 Å, 0 to 1 S at 1.42–1.54 Å, 0 to 1 Nb at 1.79–2.23 Å
Volume 935.0 Å³ per formula unit, formation energy -15747 kJ/mol

### Na10GaNb7Si12O48
Space group P1 (No. 1), 234 atoms in the conventional cell
Cell: a = 8.884 Å, b = 15.380 Å, c = 21.887 Å, α = 89.98 °, β = 89.98 °, γ = 89.98 °
Na: neighbours 6 to 8 O at 2.28–3.04 Å
Nb: neighbours 6 O at 1.86–2.07 Å
Ga: neighbours 6 O at 1.92–2.06 Å
Si: neighbours 4 O at 1.59–1.66 Å
O: neighbours 1 Si at 1.59–1.66 Å, 0 to 1 Nb at 1.86–2.07 Å, 0 to 3 Na at 2.28–3.04 Å, 0 to 1 Ga at 1.92–2.06 Å
Volume 996.8 Å³ per formula unit, formation energy -21490 kJ/mol

### NaNdGa4S8
Space group Fddd (No. 70), 224 atoms in the conventional cell, origin choice 2
Cell: a = 12.106 Å, b = 19.969 Å, c = 20.066 Å
Na ×16 at 0.6250 0.8785 0.1250; neighbours 8 S at 2.98–3.13 Å
Nd ×8 at 0.8750 0.3750 0.8750; neighbours 8 S at 2.94–2.97 Å
Nd ×8 at 0.8750 0.8750 0.8750; neighbours 8 S at 2.95 Å
Ga ×32 at 0.0856 0.4999 0.9449; neighbours 4 S at 2.25–2.30 Å
Ga ×32 at 0.3749 0.5027 0.7393; neighbours 4 S at 2.24–2.30 Å
S ×32 at 0.0034 0.1639 0.7475; neighbours 2 Ga at 2.29–2.30 Å, 1 Nd at 2.97 Å, 1 Na at 3.08 Å
S ×32 at 0.7551 0.8356 0.9971; neighbours 2 Ga at 2.29 Å, 1 Nd at 2.95 Å, 1 Na at 3.13 Å
S ×32 at 0.9847 0.0007 0.8328; neighbours 2 Ga at 2.25–2.30 Å, 1 Nd at 2.96 Å, 1 Na at 3.00 Å
S ×32 at 0.0001 0.0030 0.6570; neighbours 2 Ga at 2.24–2.30 Å, 1 Nd at 2.94 Å, 1 Na at 2.98 Å
Volume 303.2 Å³ per formula unit, formation energy -1704 kJ/mol

### Na2Ga11O17
Space group P2_1/m (No. 11), 60 atoms in the conventional cell
Cell: a = 5.855 Å, b = 22.816 Å, c = 5.865 Å, β = 119.82 °
Na ×2 at 0.7753 0.2500 0.8697; neighbours 7 O at 2.41–2.98 Å
Na ×2 at 0.1200 0.2500 0.5056; neighbours 3 O at 2.37–2.40 Å
Ga ×4 at 0.8339 0.1084 0.6669; neighbours 6 O at 1.89–2.08 Å
Ga ×4 at 0.6665 0.9747 0.8334; neighbours 4 O at 1.89–1.91 Å
*/

I was really afraid you would think that I went out looking like this so I wanted to give you one final shot of my full weigh-in outfit. TADA!

Here we go....